Which lines below have "R-3m" in them? List them unchanged.

# Crystal structures (calculated, ±0.05 eV per atom)

### TlCaF3
Space group Amm2 (No. 38), 10 atoms in the conventional cell
Cell: a = 4.437 Å, b = 6.280 Å, c = 6.307 Å
Ca ×2 at 0.5000 0.0000 0.5075; neighbours 6 F at 2.21–2.25 Å
Tl ×2 at 0.0000 0.0000 0.0491; neighbours 5 F at 2.70–2.92 Å
F ×4 at 0.5000 0.7646 0.2395; neighbours 2 Ca at 2.21–2.25 Å, 2 Tl at 2.92 Å
F ×2 at 0.0000 0.0000 0.4772; neighbours 2 Ca at 2.23 Å, 1 Tl at 2.70 Å
Volume 87.9 Å³ per formula unit, formation energy -15.94 eV per formula unit

### Li3V4O7F5
Space group P1 (No. 1), 19 atoms in the conventional cell
Cell: a = 5.167 Å, b = 5.477 Å, c = 8.675 Å, α = 89.50 °, β = 88.76 °, γ = 67.55 °
Li ×1 at 0.9683 0.4347 0.6268; neighbours 3 O at 1.98–2.02 Å, 1 F at 2.05 Å
Li ×1 at 0.8753 0.4662 0.9408; neighbours 2 F at 1.85–1.88 Å, 2 O at 2.02–2.04 Å
Li ×1 at 0.3333 0.5538 0.1581; neighbours 3 F at 1.90–1.92 Å, 2 O at 2.23–2.27 Å
V ×1 at 0.0499 0.1310 0.2780; neighbours 4 O at 1.65–2.13 Å, 2 F at 1.97–2.00 Å, 2 V at 2.82–2.87 Å
V ×1 at 0.5911 0.0063 0.3939; neighbours 3 O at 1.69–2.22 Å, 3 F at 1.99 Å, 2 V at 2.82–2.87 Å
V ×1 at 0.7232 0.9916 0.7421; neighbours 3 O at 1.65–1.86 Å, 2 F at 1.96–2.03 Å, 1 V at 2.54 Å
V ×1 at 0.1673 0.8830 0.8957; neighbours 4 O at 1.64–2.00 Å, 1 F at 1.96 Å, 1 V at 2.54 Å
O ×1 at 0.9415 0.1796 0.7830; neighbours 2 V at 1.84–1.88 Å, 2 Li at 1.98–2.02 Å
O ×1 at 0.0281 0.9367 0.0701; neighbours 2 V at 1.64–2.13 Å, 1 Li at 2.23 Å
O ×1 at 0.4408 0.8818 0.2611; neighbours 2 V at 1.69–1.96 Å, 1 Li at 2.27 Å
O ×1 at 0.1420 0.2630 0.4275; neighbours 2 V at 1.65–2.22 Å, 1 Li at 2.00 Å
O ×1 at 0.0158 0.6769 0.7884; neighbours 2 V at 1.86 Å, 2 Li at 2.02–2.04 Å
O ×1 at 0.4588 0.0363 0.8639; neighbours 2 V at 1.65–2.00 Å
O ×1 at 0.9589 0.8643 0.3738; neighbours 2 V at 1.76–1.88 Å
F ×1 at 0.0763 0.3880 0.1246; neighbours 2 Li at 1.88–1.90 Å, 1 V at 1.97 Å
F ×1 at 0.4902 0.5700 0.9581; neighbours 2 Li at 1.85–1.91 Å, 1 V at 1.96 Å
F ×1 at 0.6331 0.2951 0.2682; neighbours 1 Li at 1.92 Å, 2 V at 1.99 Å
F ×1 at 0.6333 0.7756 0.5784; neighbours 2 V at 1.99–2.03 Å, 1 Li at 2.05 Å
F ×1 at 0.5907 0.2390 0.5702; neighbours 2 V at 1.96–2.00 Å
Volume 226.9 Å³ per formula unit, formation energy -50.62 eV per formula unit

### Mo3WTe4Se2S2
Space group P3m1 (No. 156), 12 atoms in the conventional cell
Cell: a = 3.351 Å, c = 34.971 Å
Te ×1 at 0.3333 0.6667 0.7065; neighbours 3 Mo at 2.68 Å
Te ×1 at 0.6667 0.3333 0.0419; neighbours 3 Mo at 2.68 Å
Te ×1 at 0.6667 0.3333 0.1485; neighbours 3 Mo at 2.69 Å
Te ×1 at 0.3333 0.6667 0.6000; neighbours 3 Mo at 2.69 Å
Mo ×1 at 0.3333 0.6667 0.0951; neighbours 6 Te at 2.68 Å, 6 Mo at 3.35 Å
Mo ×1 at 0.6667 0.3333 0.2888; neighbours 6 Se at 2.54 Å
Mo ×1 at 0.6667 0.3333 0.6533; neighbours 6 Te at 2.68 Å, 6 Mo at 3.35 Å
W ×1 at 0.3333 0.6667 0.4657; neighbours 6 S at 2.45 Å
Se ×1 at 0.3333 0.6667 0.3357; neighbours 3 Mo at 2.54 Å
Se ×1 at 0.3333 0.6667 0.2419; neighbours 3 Mo at 2.54 Å
S ×1 at 0.6667 0.3333 0.4226; neighbours 3 W at 2.45 Å
S ×1 at 0.6667 0.3333 0.5087; neighbours 3 W at 2.45 Å
Volume 340.1 Å³ per formula unit, formation energy -6.01 eV per formula unit

### Eu2Mn5Al12
Space group R-3m (No. 166), 57 atoms in the conventional cell
Cell: a = 9.155 Å, c = 13.234 Å
Eu ×6 at 0.6667 0.3333 0.9883; neighbours 4 Mn at 3.22–3.54 Å, 15 Al at 3.26–3.63 Å, 1 Eu at 4.10 Å
Mn ×9 at 0.1667 0.3333 0.8333; neighbours 8 Al at 2.58 Å, 2 Mn at 2.78 Å, 2 Eu at 3.54 Å

Space group R-3m (No. 166), 57 atoms in the conventional cell